Request:
Copy the lines further on from the one with "0.3503 0.9865" on.

Material:
<<<
Relaxed crystal structures (calculated, machine-learned potential, ±0.05 eV per atom)

H8N2O
Space group Pnma (No. 62), 44 atoms in the conventional cell
Cell: a = 8.744 Å, b = 4.607 Å, c = 7.789 Å
H ×4 at 0.8519 0.2500 0.2941
H ×8 at 0.8154 0.5605 0.4727
H ×8 at 0.5839 0.5741 0.3493
H ×4 at 0.5721 0.2500 0.5978
H ×4 at 0.6733 0.2500 0.1627
H ×4 at 0.0278 0.2500 0.4788
N ×4 at 0.6435 0.2500 0.0340
N ×4 at 0.4817 0.2500 0.6797
O ×4 at 0.7676 0.2500 0.3739
Volume 78.5 Å³ per formula unit, formation energy -5.36 eV per formula unit

MnFeH4NF6
Space group Pc (No. 7), 104 atoms in the conventional cell
Cell: a = 8.150 Å, b = 10.586 Å, c = 14.896 Å, β = 122.35 °
Mn ×2 at 0.1234 0.6765 0.3938
Mn ×2 at 0.6728 0.3370 0.3752
Mn ×2 at 0.8847 0.1645 0.1242
Mn ×2 at 0.3648 0.8184 0.1181
Fe ×2 at 0.6563 0.6881 0.4040
Fe ×2 at 0.1557 0.3164 0.4021
Fe ×2 at 0.3469 0.1650 0.1129
Fe ×2 at 0.8749 0.8157 0.1071
H ×2 at 0.5128 0.2635 0.0218
H ×2 at 0.5335 0.7099 0.0116
H ×2 at 0.7885 0.4643 0.2382
H ×2 at 0.5508 0.4814 0.1665
H ×2 at 0.0526 0.4502 0.6315
H ×2 at 0.2030 0.5550 0.6284
H ×2 at 0.1206 0.5799 0.7079
H ×2 at 0.2822 0.4659 0.7363
H ×2 at 0.7994 0.9683 0.3964
H ×2 at 0.0102 0.9639 0.4033
H ×2 at 0.8857 0.1000 0.3736
H ×2 at 0.8035 0.9812 0.2854
H ×2 at 0.3037 0.9526 0.8876
H ×2 at 0.4723 0.0404 0.8845
H ×2 at 0.2453 0.0389 0.7782
H ×2 at 0.3863 0.9107 0.8110
N ×2 at 0.6629 0.4416 0.2345
N ×2 at 0.1649 0.5122 0.6764
N ×2 at 0.8739 0.0028 0.3642
N ×2 at 0.3503 0.9865 0.8397
F ×2 at 0.5659 0.5218 0.3665
F ×2 at 0.0923 0.4967 0.3460
F ×2 at 0.2803 0.6389 0.0543
F ×2 at 0.8281 0.3449 0.0513
F ×2 at 0.2199 0.1351 0.9615
F ×2 at 0.7085 0.8607 0.9630
F ×2 at 0.4561 0.2240 0.2546
F ×2 at 0.0322 0.7504 0.2486
F ×2 at 0.8536 0.6922 0.3750
F ×2 at 0.8969 0.2571 0.3744
F ×2 at 0.5886 0.2067 0.1056
F ×2 at 0.6327 0.7713 0.1066
F ×2 at 0.4626 0.0037 0.1658
F ×2 at 0.8727 0.9815 0.1658
F ×2 at 0.8600 0.6488 0.0465
F ×2 at 0.2688 0.3382 0.0615
F ×2 at 0.6934 0.1364 0.9557
F ×2 at 0.2464 0.8663 0.9615
F ×2 at 0.0788 0.2576 0.2581
F ×2 at 0.4660 0.7517 0.2691
F ×2 at 0.4439 0.6912 0.4460
F ×2 at 0.4597 0.3312 0.4401
F ×2 at 0.1116 0.1254 0.1024
F ×2 at 0.1086 0.8606 0.1147
Volume 135.7 Å³ per formula unit, formation energy -23.99 eV per formula unit

CoV2O6
Space group P-1 (No. 2), 27 atoms in the conventional cell
Cell: a = 4.797 Å, b = 7.160 Å, c = 8.844 Å, α = 102.16 °, β = 90.32 °, γ = 93.96 °
V ×2 at 0.4528 0.7116 0.6068
V ×2 at 0.8808 0.4192 0.7372
V ×2 at 0.4578 0.7124 0.9697
Co ×2 at 0.0212 0.0196 0.1683
Co ×1 at 0.0000 0.0000 0.5000
O ×2 at 0.8278 0.1554 0.0191
O ×2 at 0.8320 0.1559 0.3606
O ×2 at 0.3488 0.1660 0.4903
O ×2 at 0.1104 0.8212 0.3010
O ×2 at 0.3643 0.2140 0.2007
O ×2 at 0.2965 0.5242 0.4221
O ×2 at 0.7027 0.4770 0.9147
O ×2 at 0.7941 0.4760 0.2462
O ×2 at 0.6585 0.8343 0.1080
Volume 98.7 Å³ per formula unit, formation energy -19.30 eV per formula unit

Na4MgGe3P6O24
Space group P1 (No. 1), 114 atoms in the conventional cell
Cell: a = 8.358 Å, b = 8.379 Å, c = 21.285 Å, α = 89.86 °, β = 89.97 °, γ = 60.13 °
Na: neighbours 6 to 8 O at 2.16–3.03 Å
Mg: neighbours 6 O at 1.95–2.25 Å
Ge: neighbours 6 O at 1.81–1.94 Å
P: neighbours 4 O at 1.48–1.58 Å
O: neighbours 1 P at 1.48–1.58 Å, 0 to 1 Mg at 1.95–2.25 Å, 0 to 3 Na at 2.16–3.03 Å, 0 to 1 Ge at 1.81–1.94 Å
Volume 430.9 Å³ per formula unit, formation energy -92.81 eV per formula unit

Li7Mn4P8O28
Space group P1 (No. 1), 94 atoms in the conventional cell
>>>

Reply:
N ×2 at 0.3503 0.9865 0.8397
F ×2 at 0.5659 0.5218 0.3665
F ×2 at 0.0923 0.4967 0.3460
F ×2 at 0.2803 0.6389 0.0543
F ×2 at 0.8281 0.3449 0.0513
F ×2 at 0.2199 0.1351 0.9615
F ×2 at 0.7085 0.8607 0.9630
F ×2 at 0.4561 0.2240 0.2546
F ×2 at 0.0322 0.7504 0.2486
F ×2 at 0.8536 0.6922 0.3750
F ×2 at 0.8969 0.2571 0.3744
F ×2 at 0.5886 0.2067 0.1056
F ×2 at 0.6327 0.7713 0.1066
F ×2 at 0.4626 0.0037 0.1658
F ×2 at 0.8727 0.9815 0.1658
F ×2 at 0.8600 0.6488 0.0465
F ×2 at 0.2688 0.3382 0.0615
F ×2 at 0.6934 0.1364 0.9557
F ×2 at 0.2464 0.8663 0.9615
F ×2 at 0.0788 0.2576 0.2581
F ×2 at 0.4660 0.7517 0.2691
F ×2 at 0.4439 0.6912 0.4460
F ×2 at 0.4597 0.3312 0.4401
F ×2 at 0.1116 0.1254 0.1024
F ×2 at 0.1086 0.8606 0.1147
Volume 135.7 Å³ per formula unit, formation energy -23.99 eV per formula unit

CoV2O6
Space group P-1 (No. 2), 27 atoms in the conventional cell
Cell: a = 4.797 Å, b = 7.160 Å, c = 8.844 Å, α = 102.16 °, β = 90.32 °, γ = 93.96 °
V ×2 at 0.4528 0.7116 0.6068
V ×2 at 0.8808 0.4192 0.7372
V ×2 at 0.4578 0.7124 0.9697
Co ×2 at 0.0212 0.0196 0.1683
Co ×1 at 0.0000 0.0000 0.5000
O ×2 at 0.8278 0.1554 0.0191
O ×2 at 0.8320 0.1559 0.3606
O ×2 at 0.3488 0.1660 0.4903
O ×2 at 0.1104 0.8212 0.3010
O ×2 at 0.3643 0.2140 0.2007
O ×2 at 0.2965 0.5242 0.4221
O ×2 at 0.7027 0.4770 0.9147
O ×2 at 0.7941 0.4760 0.2462
O ×2 at 0.6585 0.8343 0.1080
Volume 98.7 Å³ per formula unit, formation energy -19.30 eV per formula unit

Na4MgGe3P6O24
Space group P1 (No. 1), 114 atoms in the conventional cell
Cell: a = 8.358 Å, b = 8.379 Å, c = 21.285 Å, α = 89.86 °, β = 89.97 °, γ = 60.13 °
Na: neighbours 6 to 8 O at 2.16–3.03 Å
Mg: neighbours 6 O at 1.95–2.25 Å
Ge: neighbours 6 O at 1.81–1.94 Å
P: neighbours 4 O at 1.48–1.58 Å
O: neighbours 1 P at 1.48–1.58 Å, 0 to 1 Mg at 1.95–2.25 Å, 0 to 3 Na at 2.16–3.03 Å, 0 to 1 Ge at 1.81–1.94 Å
Volume 430.9 Å³ per formula unit, formation energy -92.81 eV per formula unit

Li7Mn4P8O28
Space group P1 (No. 1), 94 atoms in the conventional cell